[Input]
=====
# Relaxed crystal structure (computed, ±0.7 kcal/mol per atom)

Li7Mn10O24
Space group C2 (No. 5), 82 atoms in the conventional cell
Cell: a = 8.063 Å, b = 8.067 Å, c = 12.765 Å, β = 107.92 °
Li ×4 at 0.6647 0.7098 0.8294; neighbours 4 O at 1.91–1.98 Å
Li ×4 at 0.4977 0.3326 0.2485; neighbours 6 O at 2.01–2.12 Å
Li ×4 at 0.6651 0.9576 0.3316; neighbours 4 O at 1.91–1.97 Å
Li ×2 at 0.5000 0.4500 0.0000; neighbours 4 O at 1.88–1.94 Å
Mn ×4 at 0.6711 0.8378 0.5845; neighbours 6 O at 1.83–1.94 Å, 2 Mn at 2.79–2.81 Å
Mn ×4 at 0.3307 0.8303 0.9141; neighbours 6 O at 1.83–1.95 Å
Mn ×4 at 0.5831 0.0829 0.9136; neighbours 6 O at 1.82–1.99 Å
Mn ×4 at 0.0838 0.0827 0.4146; neighbours 6 O at 1.82–1.97 Å, 2 Mn at 2.79 Å
Mn ×4 at 0.2507 0.0841 0.2516; neighbours 6 O at 1.88–1.94 Å, 2 Mn at 2.80 Å
O ×4 at 0.7449 0.8513 0.7356; neighbours 2 Mn at 1.84–1.88 Å, 2 Li at 1.91–2.03 Å
O ×4 at 0.3506 0.0664 0.9233; neighbours 3 Mn at 1.91–1.99 Å, 1 Li at 1.98 Å
O ×4 at 0.4247 0.8431 0.0738; neighbours 3 Mn at 1.93 Å, 1 Li at 1.94 Å
O ×4 at 0.5234 0.0840 0.7640; neighbours 2 Mn at 1.82–1.89 Å, 2 Li at 1.92–2.02 Å
O ×4 at 0.7442 0.8165 0.2363; neighbours 2 Mn at 1.83–1.88 Å, 2 Li at 1.91–2.01 Å
O ×4 at 0.5235 0.5828 0.2643; neighbours 2 Mn at 1.83–1.89 Å, 2 Li at 1.91–2.03 Å
O ×4 at 0.3160 0.0746 0.4073; neighbours 3 Mn at 1.89–1.91 Å
O ×4 at 0.6060 0.3578 0.4219; neighbours 2 Mn at 1.82 Å, 1 Li at 2.12 Å
O ×4 at 0.1818 0.0921 0.0918; neighbours 3 Mn at 1.92–1.94 Å, 1 Li at 1.94 Å
O ×4 at 0.4258 0.8238 0.5736; neighbours 1 Li at 1.93 Å, 3 Mn at 1.93–1.95 Å
O ×4 at 0.8499 0.1007 0.4239; neighbours 3 Mn at 1.92–1.97 Å, 1 Li at 1.97 Å
O ×4 at 0.6036 0.3115 0.9191; neighbours 2 Mn at 1.85 Å, 2 Li at 1.88–2.05 Å
Volume 395.1 Å³ per formula unit, formation energy -1878 kcal/mol

---

# Relaxed crystal structures (±3 kJ/mol per atom)

Li4Mn5O10
Space group P1 (No. 1), 38 atoms in the conventional cell
Cell: a = 6.534 Å, b = 7.651 Å, c = 7.818 Å, α = 93.23 °, β = 90.82 °, γ = 114.98 °
Li ×1 at 0.6898 0.7826 0.1941
Li ×1 at 0.6138 0.4118 0.1078
Li ×1 at 0.2373 0.4905 0.2509
Li ×1 at 0.7609 0.5092 0.7529
Li ×1 at 0.3809 0.5896 0.8947
Li ×1 at 0.3102 0.2180 0.8040
Li ×1 at 0.0924 0.4183 0.5948
Li ×1 at 0.9045 0.5767 0.4041
Mn ×1 at 0.1563 0.1111 0.1532
Mn ×1 at 0.8502 0.8907 0.8405
Mn ×1 at 0.9436 0.3020 0.9613
Mn ×1 at 0.0513 0.6948 0.0470
Mn ×1 at 0.4989 0.9987 0.9968
Mn ×1 at 0.4652 0.3088 0.4538
Mn ×1 at 0.5343 0.6892 0.5463
Mn ×1 at 0.0004 0.9966 0.4968
Mn ×1 at 0.6443 0.1040 0.6478
Mn ×1 at 0.3599 0.8953 0.3507
O ×1 at 0.7616 0.6707 0.9747
O ×1 at 0.2441 0.3334 0.0275
O ×1 at 0.3691 0.7601 0.1028
O ×1 at 0.8123 0.0377 0.0429
O ×1 at 0.9397 0.4860 0.1687
O ×1 at 0.8371 0.7480 0.6301
O ×1 at 0.4791 0.1495 0.2532
O ×1 at 0.3503 0.0797 0.5745
O ×1 at 0.4184 0.4529 0.6505
O ×1 at 0.5248 0.8500 0.7471
O ×1 at 0.9464 0.1332 0.7218
O ×1 at 0.0586 0.5393 0.8563
O ×1 at 0.1885 0.9611 0.9520
O ×1 at 0.0558 0.8607 0.2612
O ×1 at 0.6271 0.2394 0.8967
O ×1 at 0.5766 0.5452 0.3505
O ×1 at 0.6517 0.9166 0.4222
O ×1 at 0.1630 0.2469 0.3669
O ×1 at 0.2505 0.6595 0.4570
O ×1 at 0.7513 0.3424 0.5458
Volume 176.7 Å³ per formula unit, formation energy -3864 kJ/mol

---

Li3Mn8O16
Space group C2 (No. 5), 54 atoms in the conventional cell
Cell: a = 8.046 Å, b = 8.334 Å, c = 8.073 Å, β = 90.32 °
Li ×2 at 0.5000 0.5075 0.5000
Li ×4 at 0.2550 0.2441 0.2474
Mn ×4 at 0.6234 0.8700 0.6245
Mn ×4 at 0.1282 0.8795 0.1262
Mn ×4 at 0.6277 0.6295 0.8767
Mn ×4 at 0.6237 0.1211 0.3719
=====

[To do]
Count the lines further up that hold "computed"?

[Result]
1